____________
# Polymorphs of Rb2MgCu4V2S8 (computed, from a machine-learned potential, ±7 meV/atom)

1) P1, 385.5 Å³ per formula unit, relative energy 33 meV/atom; a = 5.500 Å, b = 7.787 Å, c = 9.357 Å, α = 91.1 °, β = 105.7 °, γ = 91.7 °
   Rb: 9 to 10 S at 3.26–4.15 Å
   Mg: 4 S at 2.35–2.72 Å
   V: 4 S at 2.13–2.37 Å, 0 to 1 Cu at 2.63 Å
   Cu: 3 to 4 S at 2.19–2.50 Å, 0 to 1 V at 2.63 Å
   S: 1 V at 2.13–2.37 Å, 1 to 3 Cu at 2.19–2.50 Å, 1 to 4 Rb at 3.26–4.15 Å, 0 to 1 Mg at 2.35–2.72 Å
2) P1, 377.2 Å³ per formula unit, relative energy 0 meV/atom; a = 5.503 Å, b = 7.387 Å, c = 9.656 Å, α = 87.7 °, β = 74.4 °, γ = 86.1 °
   Rb: 9 to 10 S at 3.34–4.15 Å
   Mg: 4 S at 2.46–2.57 Å
   V: 4 S at 2.16–2.32 Å
   Cu: 4 S at 2.24–2.41 Å
   S: 1 V at 2.16–2.32 Å, 1 to 3 Cu at 2.24–2.41 Å, 0 to 1 Mg at 2.46–2.57 Å, 1 to 4 Rb at 3.34–4.15 Å


# Polymorphs of Rb2VO2F4 (±6 kJ/mol)

1) Cmcm, 153.0 Å³ per formula unit, relative energy 0.0 kJ/mol
   Rb: 4 O at 2.95–3.21 Å, 8 F at 2.96–3.05 Å
   V: 2 O at 1.61–2.03 Å, 4 F at 1.83–1.86 Å
   O: 1 V at 1.61 Å, 4 Rb at 3.21 Å
   O: 1 V at 2.03 Å, 4 Rb at 2.95 Å
   F: 1 V at 1.86 Å, 4 Rb at 2.96–2.98 Å
   F: 1 V at 1.83 Å, 4 Rb at 3.03–3.05 Å
2) Cmcm, 155.0 Å³ per formula unit, relative energy 4.1 kJ/mol
   Rb: 8 F at 2.90–3.22 Å, 4 O at 2.96–3.18 Å
   V: 2 O at 1.62–2.02 Å, 4 F at 1.83–1.86 Å
   O: 1 V at 1.62 Å, 4 Rb at 3.18 Å
   O: 1 V at 2.02 Å, 4 Rb at 2.96 Å
   F: 1 V at 1.83 Å, 4 Rb at 2.95–3.22 Å
   F: 1 V at 1.86 Å, 4 Rb at 2.90–3.03 Å


# Polymorphs of Rb2V3O8 (±8 kJ/mol)

a) P4bm, 216.9 Å³ per formula unit, relative energy 0.0 kJ/mol; a = 8.913 Å, c = 5.460 Å
   Rb (0.669, 0.169, 1.000): 10 O at 2.83–3.56 Å
   V (0.866, 0.366, 0.528): 4 O at 1.63–1.81 Å
   V (0.000, 0.000, 0.533): 5 O at 1.60–1.96 Å
   O (0.000, 0.000, 0.240): 1 V at 1.60 Å, 4 Rb at 3.56 Å
   O (0.307, 0.585, 0.638): 2 V at 1.71–1.96 Å, 2 Rb at 2.96–3.25 Å
   O (0.000, 0.500, 0.647): 2 V at 1.81 Å, 2 Rb at 2.87 Å
   O (0.129, 0.629, 0.228): 1 V at 1.63 Å, 3 Rb at 2.83–2.96 Å

b) P4bm, 219.6 Å³ per formula unit, relative energy 19.0 kJ/mol; a = 8.924 Å, c = 5.515 Å
   Rb (0.166, 0.666, 0.008): 10 O at 2.83–3.33 Å
   V (0.366, 0.866, 0.529): 4 O at 1.64–1.81 Å
   V (0.500, 0.500, 0.723): 5 O at 1.61–1.94 Å
   O (0.500, 0.500, 0.014): 1 V at 1.61 Å, 4 Rb at 3.33 Å
   O (0.805, 0.084, 0.641): 2 V at 1.71–1.94 Å, 2 Rb at 3.02–3.26 Å
   O (0.500, 0.000, 0.643): 2 V at 1.81 Å, 2 Rb at 2.91 Å
   O (0.632, 0.132, 0.232): 1 V at 1.64 Å, 3 Rb at 2.83–2.95 Å


# Polymorphs of RbVOF3 (±0.9 kcal/mol)

a) Pbam, 94.9 Å³ per formula unit, relative energy 0.0 kcal/mol
   Rb: 8 F at 2.83–3.64 Å, 2 O at 2.97 Å
   V: 1 O at 1.60 Å, 5 F at 1.90–2.18 Å
   O: 1 V at 1.60 Å, 2 Rb at 2.97 Å
   F: 2 V at 1.95–2.18 Å, 2 Rb at 2.83 Å
   F: 1 V at 1.90 Å, 4 Rb at 2.88–3.02 Å
   F: 2 V at 1.96 Å, 2 Rb at 3.01–3.64 Å
b) Pbam, 94.2 Å³ per formula unit, relative energy 0.0 kcal/mol
   Rb: 8 F at 2.80–3.63 Å, 2 O at 2.93 Å
   V: 1 O at 1.60 Å, 5 F at 1.89–2.15 Å
   O: 1 V at 1.60 Å, 2 Rb at 2.93 Å
   F: 1 V at 1.89 Å, 4 Rb at 2.87–3.16 Å
   F: 2 V at 1.96 Å, 2 Rb at 3.08–3.63 Å
   F: 2 V at 1.96–2.15 Å, 2 Rb at 2.80 Å

-----

Mixtures of solids and their lowest-energy products at 0 K (computed)

SrO + 3 Ag2O -> Ag6SrO4
Formation energies (kJ/mol): SrO −593.2; Ag2O −34.8; Ag6SrO4 −745.5.
ΔE = 1×(−745.5) − 1×(−593.2) − 3×(−34.8) ≈ −48 ± 18 kJ/mol

As2Se3 + 6 Na -> 2 As + 3 Na2Se
Formation energies (kJ/mol): As2Se3 −68; Na 0; As 0; Na2Se −367.
____________

Keep only the lines above with "formula".

1) P1, 385.5 Å³ per formula unit, relative energy 33 meV/atom; a = 5.500 Å, b = 7.787 Å, c = 9.357 Å, α = 91.1 °, β = 105.7 °, γ = 91.7 °
2) P1, 377.2 Å³ per formula unit, relative energy 0 meV/atom; a = 5.503 Å, b = 7.387 Å, c = 9.656 Å, α = 87.7 °, β = 74.4 °, γ = 86.1 °
1) Cmcm, 153.0 Å³ per formula unit, relative energy 0.0 kJ/mol
2) Cmcm, 155.0 Å³ per formula unit, relative energy 4.1 kJ/mol
a) P4bm, 216.9 Å³ per formula unit, relative energy 0.0 kJ/mol; a = 8.913 Å, c = 5.460 Å
b) P4bm, 219.6 Å³ per formula unit, relative energy 19.0 kJ/mol; a = 8.924 Å, c = 5.515 Å
a) Pbam, 94.9 Å³ per formula unit, relative energy 0.0 kcal/mol
b) Pbam, 94.2 Å³ per formula unit, relative energy 0.0 kcal/mol